Loading python modules through a computing cluster - linux

I have an account to a computing cluster that uses Scientific Linux. Of course I only have user access. I'm working with python and I need to run python scripts, so I need to import some python modules. Since I don't have root access, I installed a local python copy on my $HOME with all the required modules. When I run the scripts on my account (hosting node), they run correctly. But in order to submit jobs to the computing queues (to process on much faster machines), I need to submit a bash script that has a line that executes the scripts. The computing cluster uses SunGrid Engine. However when I submit the bash script, I get an error that the modules I installed can't be found! I can't figure out what is wrong. I hope if you can help.

You could simply call your python program from the bash script with something like: PYTHONPATH=$HOME/lib/python /path/to/my/python my_python_script
I don't know how SunGrid works, but if it uses a different user than yours, you'll need global read access to your $HOME. Or at least to the python libraries.

What follows is simulation data that someone left in the piece.
<<<
**Conformers (computed, isolated molecules, atoms numbered as in the SMILES, hydrogens last, ±0.4 kJ/mol)**

CC(=O)C[C@@H](O)/C=C/C(=O)C#N:

conformer: shape | relative energy (kJ/mol)
1: C1-C2-C4-C5 175°; C2-C4-C5-O6 62°; C4-C5-O6-H19 -64°; C4-C5-C7-C8 -121°; C7-C8-C9-O10 -180°; hydrogen bond O6-H···O3 2.09 Å | 0.0
2: C1-C2-C4-C5 -163°; C2-C4-C5-O6 -60°; C4-C5-O6-H19 54°; C4-C5-C7-C8 -129°; C7-C8-C9-O10 178°; hydrogen bond O6-H···O3 1.99 Å | 5.2
3: C1-C2-C4-C5 175°; C2-C4-C5-O6 62°; C4-C5-O6-H19 -63°; C4-C5-C7-C8 -122°; C7-C8-C9-O10 0°; hydrogen bond O6-H···O3 2.07 Å | 7.5
4: C1-C2-C4-C5 176°; C2-C4-C5-O6 62°; C4-C5-O6-H19 -64°; C4-C5-C7-C8 104°; C7-C8-C9-O10 -180°; hydrogen bond O6-H···O3 2.08 Å | 8.1
5: C1-C2-C4-C5 -162°; C2-C4-C5-O6 -60°; C4-C5-O6-H19 54°; C4-C5-C7-C8 -129°; C7-C8-C9-O10 0°; hydrogen bond O6-H···O3 1.99 Å | 13.1

CC(=O)C[C@@H](O)/C=C/C(=O)C(C)=O:

1: C1-C2-C4-C5 174°; C2-C4-C5-O6 62°; C4-C5-O6-H20 -64°; C4-C5-C7-C8 -119°; C7-C8-C9-O10 1°; hydrogen bond O6-H···O3 2.08 Å | 0.0
2: C1-C2-C4-C5 -157°; C2-C4-C5-O6 -63°; C4-C5-O6-H20 57°; C4-C5-C7-C8 14°; C7-C8-C9-O10 -4°; hydrogen bond O6-H···O3 2.01 Å | 5.9
3: C1-C2-C4-C5 -149°; C2-C4-C5-O6 -62°; C4-C5-O6-H20 49°; C4-C5-C7-C8 -124°; C7-C8-C9-O10 173°; hydrogen bond O6-H···O3 1.95 Å | 7.6
4: C1-C2-C4-C5 174°; C2-C4-C5-O6 61°; C4-C5-O6-H20 -63°; C4-C5-C7-C8 103°; C7-C8-C9-O10 -174°; hydrogen bond O6-H···O3 2.07 Å | 8.4

CC(=O)C[C@@H](O)/C=C\C(=O)C(C)=O:

1: C1-C2-C4-C5 169°; C2-C4-C5-O6 64°; C4-C5-O6-H20 -63°; C4-C5-C7-C8 81°; C7-C8-C9-O10 -13°; hydrogen bond O6-H···O3 2.07 Å | 0.0
2: C1-C2-C4-C5 167°; C2-C4-C5-O6 64°; C4-C5-O6-H20 -62°; C4-C5-C7-C8 80°; C7-C8-C9-O10 -10°; hydrogen bond O6-H···O3 2.06 Å | 0.0
3: C1-C2-C4-C5 -172°; C2-C4-C5-O6 -61°; C4-C5-O6-H20 58°; C4-C5-C7-C8 82°; C7-C8-C9-O10 -12°; hydrogen bond O6-H···O3 2.07 Å | 3.5
4: C1-C2-C4-C5 179°; C2-C4-C5-O6 175°; C4-C5-O6-H20 -167°; C4-C5-C7-C8 171°; C7-C8-C9-O10 17°; hydrogen bond O6-H···O10 1.98 Å | 9.7
5: C1-C2-C4-C5 171°; C2-C4-C5-O6 60°; C4-C5-O6-H20 -63°; C4-C5-C7-C8 -152°; C7-C8-C9-O10 146°; hydrogen bond O6-H···O3 2.02 Å | 10.3

CC(=O)C[C@@H](O)/C=C/C(=O)C(C)C:

1: C1-C2-C4-C5 -151°; C2-C4-C5-O6 -61°; C4-C5-O6-H20 50°; C4-C5-C7-C8 -124°; C7-C8-C9-O10 -3°; hydrogen bond O6-H···O3 1.96 Å | 0.0
2: C1-C2-C4-C5 -123°; C2-C4-C5-O6 -65°; C4-C5-O6-H20 40°; C4-C5-C7-C8 -121°; C7-C8-C9-O10 -8°; hydrogen bond O6-H···O3 1.96 Å | 0.2
3: C1-C2-C4-C5 173°; C2-C4-C5-O6 62°; C4-C5-O6-H20 -63°; C4-C5-C7-C8 -120°; C7-C8-C9-O10 -177°; hydrogen bond O6-H···O3 2.07 Å | 0.6
4: C1-C2-C4-C5 -158°; C2-C4-C5-O6 -62°; C4-C5-O6-H20 56°; C4-C5-C7-C8 14°; C7-C8-C9-O10 -176°; hydrogen bond O6-H···O3 2.00 Å | 3.5
5: C1-C2-C4-C5 -162°; C2-C4-C5-O6 -61°; C4-C5-O6-H20 57°; C4-C5-C7-C8 115°; C7-C8-C9-O10 8°; hydrogen bond O6-H···O3 2.03 Å | 6.0

CC(=O)C[C@@H](O)/C=C\C(=O)C(F)F:

1: C1-C2-C4-C5 167°; C2-C4-C5-O6 64°; C4-C5-O6-H20 -62°; C4-C5-C7-C8 80°; C7-C8-C9-O10 -10°; hydrogen bond O6-H···O3 2.06 Å | 0.0
2: C1-C2-C4-C5 -170°; C2-C4-C5-O6 -62°; C4-C5-O6-H20 58°; C4-C5-C7-C8 80°; C7-C8-C9-O10 -9°; hydrogen bond O6-H···O3 2.07 Å | 3.2
3: C1-C2-C4-C5 97°; C2-C4-C5-O6 -59°; C4-C5-O6-H20 -167°; C4-C5-C7-C8 167°; C7-C8-C9-O10 18°; hydrogen bond O6-H···O10 2.00 Å | 10.0

CC(=O)C[C@@H](O)/C=C/C(=O)CCl:

1: C1-C2-C4-C5 173°; C2-C4-C5-O6 61°; C4-C5-O6-H19 -63°; C4-C5-C7-C8 -122°; C7-C8-C9-O10 -3°; hydrogen bond O6-H···O3 2.06 Å | 0.0
>>>
Back to the piece.

First, whether or not this solution works for you depends heavily on how the cluster is set up. That said, the general solution to your problem is below. If the compute cluster has access to the same files as you do in your home directory, I see no reason why this would not work.
You need to be using a virtualenv. Install your software inside that virtualenv along with any additional python packages you need. Then in your batch bash script, provide the full path to the python interpreter within that virtualenv.
Note: to install python packages inside your virtualenv, you need to use the pip instance that is in your virtualenv, not the system pip.
$ virtualenv foo
$ cd foo
$ ./bin/pip install numpy
Then in your bash script:
/path/to/foo/bin/python /path/to/your/script.py

Have you tried to add these in your python code:
import sys
from myOtherPackage import myPythonFile
This works very well for my code when I run it on Cluster and I wanted to call my "myPythonFile" from other package "myOtherPackage"


Run scripts on start up on Google Cloud Platform (GCP) does not work for some scripts?

I have a Linux machine on GCP and followed this answer to add a startup script. When my file is the following it perfectly works and creates a log file when the machine starts:
with open('./my_log.txt', 'w') as f:
f.write('Hello Saeed\n')
However, when I change it to any other files like:
from package import *
import numpy as np
import pandas as pd
I do not see the run file on my python process when the machine starts. I use ps -fA | grep python to see my python processes.
Can you please help me to figure this out?
I import some packages it does not work.
I would recommend you check out the "official" way to install and run a startup script on a GCE VM: https://cloud.google.com/compute/docs/instances/startup-scripts. Using a cron job might work, but it's sort of a "low-level" solution given that GCP provides more managed and theoretically more straightforward ways to provide a script that should be executed every time your VM starts up.
As per your script, it might be a couple of things: either it finishes executing before you have a chance to run ps -fA | grep python, or it may be failing for some other reasons, probably missing dependencies. You can try the following test: run your script as root with sudo ./your_script.py. You should be able to see some errors and then you can start troubleshooting those to find a solution to your problem. The reason you need to run the script as root is that startup scripts are run as root, and thus such a test will represent what will happen at startup time more closely.
If you see missing dependencies problems you should be able to solve them by installing the python dependencies (like numpy) at the system level using a command like sudo pip install numpy. If you don't want your script to run as root you can also add the username that you want your script to be run as after the command in the crontab:
#reboot /path/to/script username
Hope this gets you on the right path :)

How can I create a Python executable program that doesn't force the user to actually download Python libraries and that stuff in order to be executed?

Let's say that I already built a program that essentially takes some images from an user's path and make new ones using the following libraries/modules:
os itertools pandas PIL
What I need now is to make that program become an executable file that can be actually executed without having to have installed the Python environment and the libraries used in the code, because the user would not know how to code, and would not likely matter how the code works.
The program would run on Windows OS (PC) only , and would use the cmd.exe as the interpreter and medium for user inputs and results display.
Solved here
You can use wheel, and ship whole environment.
#Vincent Caeles:
"#rh979 a wheel is not meant to have all dependencies. Subsequently you could do pip install path/to/wheel.whl --target /path/to/some/folder and zip the contents of the 'folder' to have all your dependencies in the zip archive and ship that to the environment where you want to run your code.
Another options is pyinstaller library, according to documentation it should do what you need.

Failing importing module to Slurm

I am a beginner and I am starting using a local cluster that works with Slurm.
I am able to execute some python codes with the usual modules (numpy, scipy, etc..) but as I try to run a script that includes my own library: myownlib.py, the following message is displayed:
No module named myownlib
I sought a lot for the solution, probably looking in the wrong direction. Hereby what I tried to fix this:
I created an environment file, with conda;
I wrote the following test.sh
(That led to the error mentioned before)
module purge
source myownlib-devel #This is the name I gave into the environment file)
/usr/bin/python ~/filexample.py
Any suggestions?
(Thank you in advance...)
One of the most probable cause could be a difference in Python version between the login node where you created the environment and the compute nodes. If you loaded a specific Python module with module load for creating the virtual env, you should load the same module in the submission script. The default Python version for the login node could be Python 3 while the default version for the compute nodes could be Python 2, depending on the Linux distribution and list of modules loaded.

How can I run a Flask application

The Flask official website says that we can run a Flask application by
$ export FLASK_APP=hello.py
$ flask run
The second command doesn't work for me.
$ flask run
Command 'flask' not found, but can be installed with:
sudo apt install python3-flask
Instead this works
python3 -m flask run
How can I make the second command works? If I run sudo apt install python3-flask, will I get two installations of flask?
Can the two commands be combined into one command without using environment variable?
Bear with me as I will try to explain the different pieces and how they all interconnect. export FLASK_APP=hello.py is setting an operating system environment variable called FLASK_APP and is simply pointing to the entry file to start your flask application. This is no different than setting any other environment variable on your operating system. Now the flask team has provided everyone with a command called flask run which can be used to start up your flask application and this command will use the value set within your FLASK_APP environment variable when it attempts to start your flask server. So the reason why your python3 -m flask run command works is because you're telling your operating system's install of python to run the flask run command as a script, which is how this command is intended to be invoked.
For reference:
-m mod : run library module as a script (terminates option list)
Additionally, python attempts to resolve modules from it's sys.path environment variable and it looks in the following order of directories to resolve the requested module:
The current directory where the script has been invoked. This is why you can always import modules contained in the same directory as one another.
The value of your PYTHONPATH environment variable
The standard library directory on your path
Lastly, the site packages directory, i.e. your third party packages like flask
Now the reason your flask run command didn't initially work is because python couldn't find flask within any of the four locations listed above. However, once you gave the -m python knew to look in your site-packages directory for flask and was able to find said module.
For reference you can see where python is looking to resolve modules by printing out the sys.path variable to the console:
import sys
Ok so that answers the first part of your first question, now as for the second part of your first question:
"If I run sudo apt install python3-flask, will I get two installations of flask?"
Yes, this would install flask globally on your system and I would highly advise against this as you can mess up your system pretty badly if you're not careful. So how do I avoid messing with my system level python configurations?
Virtualenv to the rescue, Virtual environments allow you to have a sandboxed area to play around with libraries. With the worst case scenario being you blow them away and start fresh if you screwed something up, without affecting your Operating System's install of python. You should have a one to one relationship between each python project and virtual environment. If you use virtualenv I highly suggest looking into Virtualenvwrapper which wraps virtualenv with easier to remember commands. Although I think all the cool kids are using pipenv now so you may want to look into that as well, I will leave that decision up to you. What's nice is once you've activated your virtual environment and are developing you can just use flask run since your virtual environment will be on your python path.
As for your second question: "Can the two commands be combined into one command without using environment variable?"
No you would still need to set the FLASK_APP environment variable to use flask run since it looks for the value of that environment variable to start your flask server. Perhaps you could try something like:
FLASK_APP=hello.py flask run
on the command line and see if that helps you, but you're still setting the FLASK_APP environment variable. Alternatively, you could just start the entry file for your flask server directly, with a:
python hello.py
I know that was a lot, but hopefully that helps clarify things for you!

Is there an installer for geodict python library?

I wanted to use the code:
import geodict_lib
locations = geodict_lib.find_locations_in_text(text)
But there seems to be no installer for geodict_lib. How do I install this is Anaconda 3.0 Python 3?
I know this is a year on, but perhaps I could help others who stumble on this. You'll need to place the files in the directory for modules that your installation of Python is monitoring.
First, download the .zip file from GitHub here.
Once you've done that, you can run the following at the command line or terminal:
conda list
This will provide the path to all installed packages in your installation of Python. Move the geodict.zip file you downloaded to that location. You might want to run which python as well (see here) since you may have a few different installations to check for.
Now when you run python import geodict in Python it should run without trouble!
